Lake Buchanan, Central Texas, Drought 2011. Though generally, rainfall only bounced to record low levels once, there were several pulses (2003, 2007, 2009) where inflows to the lakes were at record lows. by very large margins. Partly due to more lakes upstream, apparent drought, where more evaporation and water use by plants during warmer times create drier sols, so that when it rains, more water soaks in and less flows off. This created apparent drought conditions more severe than comparable times when rainfall was similar.
One of the general quandaries about current climate change impacts and those with our future climate has been: “how do we end up with drying when precipitation increases with warming as we already see happening and is further projected in the future?”
This research from Princeton, University of Southampton and the US Geological Survey does something novel, or that hasn’t been done yet. They pulled together 25 global climate models and looked at soil moisture from the 1979 -2005 and then out to 2100 in soils down to 10 feet deep, not just surface soils as our current society relies upon. What they found was as predicted previously with a caveat. There is significant surface soil drying globally, but in some areas, the extra precipitation allows deeper soils, that mainly trees rely upon, to become a bit wetter.
There is still a fatal flaw in this and almost all other climate science: extremes. Mostly, we cannot yet accurately predict extreme weather pulses, only annual averages. This is the creator of the gargantuan myth that climate models are inaccurate. Weather models predict the weather for a certain day, and they are accurate only out to 5 days about, or a couple of weeks with less accuracy or seasonally with even less accuracy. Climate models average all of those highly variable weather model results together to get long term averages. When all of the wrong daily weather forecasts are averaged together like this, the prediction of future average weather becomes quite accurate. Climate models then are vastly different from weather models in that they do not predict weather on any given day, and they are highly accurate.
So this fatal flaw deals with extremes. Average drying is important, but it is the extreme drought pulses that kill. This is easy to visualize with extreme drought and parched shriveled plants shimmering in the hot dusty wind. They are dead and aren’t coming back. But trees and other long-lived species react differently. Some trees are killed outright by drought, but others survive. What we don’t see going on is that tree’s deep roots matter. In extreme drought pulses, root hairs singe off. It is these tiny hairs that are responsible for most water uptake by plants and they grow incrementally every year just as more and more leaves are put up into the air.

On the left, a) is the median or average. On the right b) is the median or middle. Neither of these reflect the extremes. Though meaningful, with the ancient ecologies of our world, it is the extremes that matter most. From Berg et al., 2017.
The long term stress effects of drought are impressive. Forest health research from Central Texas in 1990 shows that trees were likely (at the time) still being influenced by stress from the drought of the 1950s. This stress manifests itself in increasing tendency to be attacked by insects and disease, which increases mortality beyond “normal.” What results is generally referred to as “desertification,” but in time frames that matter for most of us, it will be continued ecological chaos as old weak individuals die off, and as time goes by, more and more of the stronger younger of the species succumb until at some point an entirely new assemblage of species has taken over.
For example: Every time we have an extreme drought pulse, more old trees die. If a 300 year old tree dies, it’s likely that that drought hasn’t happened in 300 years. But when all of the old trees die, it’s up to the young. It takes an increasingly extreme drought to kill the young of a species because they are more vigorous. So ecological zones will appear to struggle onward for a time, as the average age of individuals gets younger and younger, with the remains of their fallen comrades arranged in disarray all around. Until at some point, an extreme pulse simply kills off everything and what grows back is only what can survive in the new much drier ecological zone.
We are much closer to this stage of evolution in some areas than others. These areas are generally those where apparent drought is the greatest.
Apparent Drought: drought that occurs when precipitation is normal or above normal. It occurs because evaporation and evapotranspiration (plant’s use of water) is nonlinear greater on a warmer world. In other words, a little warming means a lot more evaporation and evapotranspiration.

== Task ==
Give each line further on that contains "bromo".

== Data ==
# Enthalpies of isomers, computed (isolated molecules, 298.15 K)

## C14H14N2 (±0.7 kcal/mol)

isomer: relative enthalpy (kcal/mol)
- c1ccc(-c2nccc(C3CCC3)n2)cc1: 9.3
- C=CCc1nccc(-c2ccc(C)cc2)n1: 5.0
- C=C(C)c1nccc(-c2ccc(C)cc2)n1: 0.0
- C=CCc1nccc(Cc2ccccc2)n1: 9.0

## C13H14O (±0.2 kcal/mol)

- C=CC/C=C/C=C\Oc1ccccc1: 0.0
- C=CC/C=C/C=C/Oc1ccccc1: 0.4
- C=CC/C=C\C=C/Oc1ccccc1: 1.1
- C=CC/C=C\C=C\Oc1ccccc1: 1.4

## C7H9NO2 (±0.5 kcal/mol)

- C#CCOC(=O)[C@@H](N)C=C: 41.1
- COc1ccnc(OC)c1: 0.0
- C=C/C=C(\N)C(=O)[C@@H]1CO1: 36.5
- C[C@H]1C=C[C@@H]([N+](=O)[O-])C=C1: 63.7

## C14H22N4OS (±0.3 kcal/mol)

- C#CN1C[C@@H]2NCS[C@@]3(CN)CC[C@@H]3[C@H]2[C@@H]1NC(C)=O: 3.7
- C#CN1C[C@@H]2NCS[C@@]3(CN)CC[C@@H]3[C@H]2[C@H]1NC(C)=O: 4.0
- C#CN1C[C@@H]2NCS[C@@]3(CN)CC[C@H]3[C@@H]2[C@H]1NC(C)=O: 0.0
- C#CN1C[C@@H]2NCS[C@@]3(CN)CC[C@@H]3[C@@H]2[C@@H]1NC(C)=O: 10.0

## C10H11F2N3O3 (±0.8 kcal/mol)

- C#Cn1nc(N(C)CC(=O)OCOC)c(F)c1F: 54.0
- N[C@@H](C(=O)NCc1ccc([N+](=O)[O-])cc1)C(F)F: 0.0

## C12H21NO2 (±0.2 kcal/mol)

- CO[C@@]12CCCC[C@@H]1[C@@H](C(N)=O)CCC2: 3.1
- CO[C@@]12CCCC[C@H]1[C@@H](C(N)=O)CCC2: 3.2
- CO[C@@]12CCCC[C@H]1[C@H](C(N)=O)CCC2: 0.0
- CO[C@@]12CCCC[C@@H]1[C@H](C(N)=O)CCC2: 6.9

## C7H15NO2Si (±0.5 kcal/mol)

- C[Si](C)(C)COC(=N)CC=O: 23.9
- C/N=C(\C[Si](C)(C)C)C(=O)O: 0.0
- C[Si](C)(C)CC(=N)OCC=O: 17.7
- CO/C(C[SiH3])=N/CCC(C)=O: 47.7
- C[Si](C)(C)CN(C=O)CC=O: 15.6

## C13H16F3N3O2S2 (±0.3 kcal/mol)

- O=[N+]([O-])[C@@H]1c2cn[nH]c2CC[C@H]1SC[C@@H]1C[C@@H](C(F)(F)F)CS1: 0.0
- O=[N+]([O-])[C@@H]1c2cn[nH]c2CC[C@@H]1SC[C@@H]1C[C@H](C(F)(F)F)CS1: 0.3
- O=[N+]([O-])[C@@H]1c2cn[nH]c2CC[C@@H]1SC[C@H]1C[C@H](C(F)(F)F)CS1: 0.6
- O=[N+]([O-])[C@@H]1c2cn[nH]c2CC[C@@H]1SC[C@@H]1C[C@@H](C(F)(F)F)CS1: 0.1

-----

**Calculated bond dissociation enthalpy by substituent (gas phase, 298.15 K, ±1.8 kJ/mol)**

substituent: molecule; product; bond dissociation enthalpy (kJ/mol)
H: C=CCC(C)=O; [CH2]C=C + C[C]=O; 286
bromo: C=CCC(=O)CBr; [CH2]C=C + O=[C]CBr; 286
cyclopropyl: C=CCC(=O)CC1CC1; [CH2]C=C + O=[C]CC1CC1; 287
methyl: C=CCC(=O)CC; [CH2]C=C + CC[C]=O; 287
dimethylphosphino: C=CCC(=O)CP(C)C; [CH2]C=C + CP(C)C[C]=O; 288
methoxy: C=CCC(=O)COC; [CH2]C=C + COC[C]=O; 288
acetyl: C=CCC(=O)CC(C)=O; [CH2]C=C + CC(=O)C[C]=O; 292
hydroxymethyl: C=CCC(=O)CCO; [CH2]C=C + O=[C]CCO; 292
carbamoyl: C=CCC(=O)CC(N)=O; [CH2]C=C + NC(=O)C[C]=O; 294
nitro: C=CCC(=O)C[N+](=O)[O-]; [CH2]C=C + O=[C]C[N+](=O)[O-]; 296
acetamido: C=CCC(=O)CNC(C)=O; [CH2]C=C + CC(=O)NC[C]=O; 299
cyano: C=CCC(=O)CC#N; [CH2]C=C + N#CC[C]=O; 300

-----

# Computed bond lengths and angles (gas phase, atoms numbered as in the SMILES, hydrogens last)

## NC[C@H]1C[C@@H]1/C=C/CCl

| bond | length (Å) |
| --- | --- |
| N1-C2 | 1.461 |
| C2-C3 | 1.500 |
| C3-C4 | 1.500 |
| C4-C5 | 1.514 |
| C5-C6 | 1.479 |
| C6=C7 | 1.334 |
| C7-C8 | 1.485 |
| C8-Cl9 | 1.800 |
| C5-C3 | 1.501 |
| N1-H10 | 1.012 |
| N1-H11 | 1.011 |
| C2-H12 | 1.091 |
| C2-H13 | 1.098 |
| C3-H14 | 1.081 |
| C4-H15 | 1.080 |
| C4-H16 | 1.081 |
| C5-H17 | 1.085 |
| C6-H18 | 1.087 |
| C7-H19 | 1.083 |
| C8-H20 | 1.086 |
| C8-H21 | 1.086 |

| angle | value (degrees) |
| --- | --- |
| N1-C2-C3 | 109.5 |
| C2-C3-C4 | 120.1 |
| C2-C3-C5 | 118.5 |
| C4-C3-C5 | 60.6 |
| C3-C4-C5 | 59.7 |
| C4-C5-C6 | 119.9 |
| C4-C5-C3 | 59.7 |
| C6-C5-C3 | 122.1 |
| C5-C6-C7 | 125.2 |
| C6-C7-C8 | 122.7 |
| C7-C8-Cl9 | 110.9 |

## NC[C@H]1C[C@H]1/C=C/Oc1ccccc1

| bond | length (Å) |
| --- | --- |
| N1-C2 | 1.462 |
| C2-C3 | 1.508 |
| C3-C4 | 1.500 |

== Answer ==
bromo: C=CCC(=O)CBr; [CH2]C=C + O=[C]CBr; 286